____________
Crystal structures of Si3NCl9 (calculated, machine-learned potential, ±7 meV/atom)

1) P-1, 356.2 Å³ per formula unit, energy above the lowest 426 meV/atom; a = 8.500 Å, b = 9.631 Å, c = 9.701 Å, α = 79.7 °, β = 87.2 °, γ = 65.8 °
   Si: 0 to 1 N at 1.59–1.63 Å, 3 Cl at 2.00–2.40 Å
   N: 2 Si at 1.59–1.63 Å
   Cl: 0 to 2 Si at 2.00–2.40 Å, 0 to 1 Cl at 2.02 Å

2) P1, 332.6 Å³ per formula unit, energy above the lowest 0 meV/atom; a = 6.275 Å, b = 8.390 Å, c = 13.734 Å, α = 94.4 °, β = 97.9 °, γ = 110.4 °
   Si: 1 N at 1.74 Å, 3 Cl at 2.02 Å
   N: 3 Si at 1.74 Å
   Cl: 1 Si at 2.02 Å

* * *

Crystal structures of MgNCl3O6 (±1.7 kcal/mol)

1) P1, 154.8 Å³ per formula unit, relative energy 48.4 kcal/mol; a = 5.530 Å, b = 5.608 Å, c = 10.475 Å, α = 86.8 °, β = 85.4 °, γ = 73.1 °
   Mg: 6 O at 1.98–2.23 Å
   N: 1 to 2 Cl at 1.62–1.71 Å
   Cl: 2 O at 1.47–1.57 Å, 0 to 1 N at 1.62–1.71 Å
   O: 1 Cl at 1.47–1.57 Å, 1 Mg at 1.98–2.23 Å

2) C2/c, 210.4 Å³ per formula unit, relative energy 15.7 kcal/mol; a = 12.171 Å, b = 4.767 Å, c = 14.706 Å, β = 99.5 °
   Mg: 4 O at 1.96–2.52 Å, 2 Cl at 2.38 Å
   N: 2 Cl at 1.67 Å
   Cl: 0 to 2 Mg at 2.38 Å, 0 to 1 O at 1.58 Å, 0 to 1 N at 1.67 Å
   O: 0 to 1 O at 1.20 Å, 0 to 1 Mg at 1.96–2.52 Å, 0 to 1 Cl at 1.58 Å

3) P1, 175.1 Å³ per formula unit, relative energy 70.8 kcal/mol; a = 5.324 Å, b = 5.343 Å, c = 12.626 Å, α = 79.0 °, β = 88.9 °, γ = 83.3 °
   Mg: 4 to 5 O at 1.91–2.21 Å, 0 to 1 Cl at 2.91 Å
   N: 1 to 2 Cl at 1.47–1.90 Å
   Cl: 0 to 1 N at 1.47–1.90 Å, 1 to 2 O at 1.46–1.61 Å, 0 to 1 Mg at 2.91 Å
   O: 0 to 1 Cl at 1.46–1.61 Å, 0 to 1 Mg at 1.91–2.21 Å

4) P1, 192.1 Å³ per formula unit, relative energy 19.9 kcal/mol; a = 5.556 Å, b = 7.126 Å, c = 10.977 Å, α = 73.5 °, β = 79.0 °, γ = 67.8 °
   Mg: 4 to 5 O at 1.95–2.20 Å
   N: 1 to 2 Cl at 1.43–1.70 Å
   Cl: 1 to 3 O at 1.44–1.60 Å, 0 to 1 N at 1.43–1.70 Å
   O: 0 to 1 Cl at 1.44–1.60 Å, 0 to 1 Mg at 1.95–2.20 Å, 0 to 1 O at 1.21 Å

5) P1, 212.5 Å³ per formula unit, relative energy 0.0 kcal/mol; a = 3.802 Å, b = 9.062 Å, c = 13.218 Å, α = 72.1 °, β = 88.3 °, γ = 78.9 °
   Mg: 2 O at 1.93 Å, 2 Cl at 2.35–2.37 Å
   N: 2 Cl at 1.67 Å
   Cl: 0 to 2 Mg at 2.35–2.37 Å, 0 to 1 O at 1.58 Å, 0 to 1 N at 1.67 Å
   O: 0 to 1 O at 1.21 Å, 0 to 1 Cl at 1.58 Å, 0 to 1 Mg at 1.93 Å

-----

Median bond lengths in relaxed crystals (computed)

- Y–Br: neighbours 5, average length, median 2.92 Å, average length, middle 80% 2.90–3.00 Å, crystals 7, example NiY6Br10
- Y–Br: neighbours 6, average length, median 2.76 Å, average length, middle 80% 2.74–2.79 Å, crystals 48, example Y5RuBr9
- Y–Br: neighbours 7, average length, median 2.90 Å, average length, middle 80% 2.82–2.96 Å, crystals 6, example Ba3Y2Br12

{"bond": "Ba–Br", "neighbours": "8", "average length, median (Å)": "3.32", "average length, middle 80% (Å)": "3.27–3.39", "crystals": "18", "example": "Ba9Pr6Br34"}
{"bond": "Ba–Br", "neighbours": "9", "average length, median (Å)": "3.35", "average length, middle 80% (Å)": "3.33–3.52", "crystals": "8", "example": "BaFe2Br8"}

bond,neighbours,"average length, median (Å)","average length, middle 80% (Å)",crystals,example
Y–I,3,3.22,3.10–3.25,5,Y3RuI3
Y–I,5,3.15,3.13–3.24,11,Y4RuI5
Y–I,6,2.98,2.97–3.02,46,Sr2YI7
Y–I,7,3.15,3.11–3.21,6,Ba6YI15

bond      neighbours  average length, median (Å)  average length, middle 80% (Å)  crystals  example
Pu(VI)–O  6           2.03                        2.02–2.05                       4         Ba2ZnPuO6
____________

Write out the material further up again, unchanged.

Crystal structures of Si3NCl9 (calculated, machine-learned potential, ±7 meV/atom)

1) P-1, 356.2 Å³ per formula unit, energy above the lowest 426 meV/atom; a = 8.500 Å, b = 9.631 Å, c = 9.701 Å, α = 79.7 °, β = 87.2 °, γ = 65.8 °
   Si: 0 to 1 N at 1.59–1.63 Å, 3 Cl at 2.00–2.40 Å
   N: 2 Si at 1.59–1.63 Å
   Cl: 0 to 2 Si at 2.00–2.40 Å, 0 to 1 Cl at 2.02 Å

2) P1, 332.6 Å³ per formula unit, energy above the lowest 0 meV/atom; a = 6.275 Å, b = 8.390 Å, c = 13.734 Å, α = 94.4 °, β = 97.9 °, γ = 110.4 °
   Si: 1 N at 1.74 Å, 3 Cl at 2.02 Å
   N: 3 Si at 1.74 Å
   Cl: 1 Si at 2.02 Å

* * *

Crystal structures of MgNCl3O6 (±1.7 kcal/mol)

1) P1, 154.8 Å³ per formula unit, relative energy 48.4 kcal/mol; a = 5.530 Å, b = 5.608 Å, c = 10.475 Å, α = 86.8 °, β = 85.4 °, γ = 73.1 °
   Mg: 6 O at 1.98–2.23 Å
   N: 1 to 2 Cl at 1.62–1.71 Å
   Cl: 2 O at 1.47–1.57 Å, 0 to 1 N at 1.62–1.71 Å
   O: 1 Cl at 1.47–1.57 Å, 1 Mg at 1.98–2.23 Å

2) C2/c, 210.4 Å³ per formula unit, relative energy 15.7 kcal/mol; a = 12.171 Å, b = 4.767 Å, c = 14.706 Å, β = 99.5 °
   Mg: 4 O at 1.96–2.52 Å, 2 Cl at 2.38 Å
   N: 2 Cl at 1.67 Å
   Cl: 0 to 2 Mg at 2.38 Å, 0 to 1 O at 1.58 Å, 0 to 1 N at 1.67 Å
   O: 0 to 1 O at 1.20 Å, 0 to 1 Mg at 1.96–2.52 Å, 0 to 1 Cl at 1.58 Å

3) P1, 175.1 Å³ per formula unit, relative energy 70.8 kcal/mol; a = 5.324 Å, b = 5.343 Å, c = 12.626 Å, α = 79.0 °, β = 88.9 °, γ = 83.3 °
   Mg: 4 to 5 O at 1.91–2.21 Å, 0 to 1 Cl at 2.91 Å
   N: 1 to 2 Cl at 1.47–1.90 Å
   Cl: 0 to 1 N at 1.47–1.90 Å, 1 to 2 O at 1.46–1.61 Å, 0 to 1 Mg at 2.91 Å
   O: 0 to 1 Cl at 1.46–1.61 Å, 0 to 1 Mg at 1.91–2.21 Å

4) P1, 192.1 Å³ per formula unit, relative energy 19.9 kcal/mol; a = 5.556 Å, b = 7.126 Å, c = 10.977 Å, α = 73.5 °, β = 79.0 °, γ = 67.8 °
   Mg: 4 to 5 O at 1.95–2.20 Å
   N: 1 to 2 Cl at 1.43–1.70 Å
   Cl: 1 to 3 O at 1.44–1.60 Å, 0 to 1 N at 1.43–1.70 Å
   O: 0 to 1 Cl at 1.44–1.60 Å, 0 to 1 Mg at 1.95–2.20 Å, 0 to 1 O at 1.21 Å

5) P1, 212.5 Å³ per formula unit, relative energy 0.0 kcal/mol; a = 3.802 Å, b = 9.062 Å, c = 13.218 Å, α = 72.1 °, β = 88.3 °, γ = 78.9 °
   Mg: 2 O at 1.93 Å, 2 Cl at 2.35–2.37 Å
   N: 2 Cl at 1.67 Å
   Cl: 0 to 2 Mg at 2.35–2.37 Å, 0 to 1 O at 1.58 Å, 0 to 1 N at 1.67 Å
   O: 0 to 1 O at 1.21 Å, 0 to 1 Cl at 1.58 Å, 0 to 1 Mg at 1.93 Å

-----

Median bond lengths in relaxed crystals (computed)

- Y–Br: neighbours 5, average length, median 2.92 Å, average length, middle 80% 2.90–3.00 Å, crystals 7, example NiY6Br10
- Y–Br: neighbours 6, average length, median 2.76 Å, average length, middle 80% 2.74–2.79 Å, crystals 48, example Y5RuBr9
- Y–Br: neighbours 7, average length, median 2.90 Å, average length, middle 80% 2.82–2.96 Å, crystals 6, example Ba3Y2Br12

{"bond": "Ba–Br", "neighbours": "8", "average length, median (Å)": "3.32", "average length, middle 80% (Å)": "3.27–3.39", "crystals": "18", "example": "Ba9Pr6Br34"}
{"bond": "Ba–Br", "neighbours": "9", "average length, median (Å)": "3.35", "average length, middle 80% (Å)": "3.33–3.52", "crystals": "8", "example": "BaFe2Br8"}

bond,neighbours,"average length, median (Å)","average length, middle 80% (Å)",crystals,example
Y–I,3,3.22,3.10–3.25,5,Y3RuI3
Y–I,5,3.15,3.13–3.24,11,Y4RuI5
Y–I,6,2.98,2.97–3.02,46,Sr2YI7
Y–I,7,3.15,3.11–3.21,6,Ba6YI15

bond      neighbours  average length, median (Å)  average length, middle 80% (Å)  crystals  example
Pu(VI)–O  6           2.03                        2.02–2.05                       4         Ba2ZnPuO6